All Saints' Church Strategic Planning Profile

At All Saints’ Church we gather to know Christ and to make him known.  All Saints’ is a deeply spiritual  community grounded in liturgical worship.  There is an abiding sense of community that we highly value.  Yet, we are open to the stranger and the visitor.  In fact, we are known as a warm and welcoming community.  One concrete result of this is that we are blessed with people of different backgrounds and nationalities- more than is typically found in congregations of the diocese.  We seek God’s guidance in responding to the issues plaguing our world.

We are blessed with highly competent and godly clergy and lay leaders. Our financial management and stewardship are outstanding.  Our property is expertly managed. We have substantial investment accounts managed by the Diocesan Investment Trust. Our clergy lead worship and preach in ways that draw us closer to God.

Unrelated to the page above, calculated results:
<<<
MgZn2MoWO6 polymorphs (calculated, ±7 kJ/mol)

1) R3, 120.1 Å³ per formula unit, relative energy 0.0 kJ/mol
   Mg: 6 O at 2.07 Å
   Zn: 3 O at 1.91 Å
   Zn: 6 O at 2.11–2.13 Å
   Mo: 6 O at 2.08–2.23 Å
   W: 6 O at 2.08–2.21 Å
   O: 1 Mg at 2.07 Å, 1 Mo at 2.08 Å, 1 W at 2.08 Å, 1 Zn at 2.11 Å
   O: 2 Zn at 1.91–2.13 Å, 1 Mg at 2.08 Å, 1 W at 2.21 Å, 1 Mo at 2.23 Å
2) R3, 120.1 Å³ per formula unit, relative energy 1.0 kJ/mol
   Mg: 6 O at 2.06–2.08 Å
   Zn: 6 O at 2.12 Å
   Zn: 3 O at 1.91 Å
   Mo: 6 O at 2.08–2.22 Å
   W: 6 O at 2.08–2.21 Å
   O: 2 Zn at 1.91–2.12 Å, 1 Mg at 2.08 Å, 1 W at 2.21 Å, 1 Mo at 2.22 Å
   O: 1 Mg at 2.06 Å, 1 Mo at 2.08 Å, 1 W at 2.08 Å, 1 Zn at 2.12 Å

---

MgZn2Ni4S10 polymorphs (±11 kJ/mol)

a) Pm, 305.5 Å³ per formula unit, energy above the lowest 0.0 kJ/mol; a = 6.367 Å, b = 3.634 Å, c = 13.220 Å, β = 92.9 °
   Mg: 6 S at 2.52–2.74 Å
   Zn: 5 S at 2.42–2.49 Å
   Ni: 5 S at 2.14–2.40 Å
   S: 1 to 3 Ni at 2.14–2.40 Å, 0 to 2 Zn at 2.42–2.49 Å, 0 to 2 Mg at 2.52–2.74 Å, 0 to 1 S at 2.10–2.13 Å
b) P1, 312.6 Å³ per formula unit, energy above the lowest 11.7 kJ/mol; a = 3.655 Å, b = 6.314 Å, c = 13.610 Å, α = 85.2 °, β = 88.0 °, γ = 87.6 °
   Mg: 5 S at 2.42–2.61 Å
   Zn: 4 to 5 S at 2.30–2.49 Å
   Ni: 5 S at 2.15–2.47 Å
   S: 1 to 3 Ni at 2.15–2.47 Å, 0 to 2 Zn at 2.30–2.49 Å, 0 to 2 Mg at 2.42–2.61 Å, 0 to 1 S at 2.09 Å

-----

# Relaxed crystal structure (calculated, ±0.7 kcal/mol per atom)

CaEuTiNbO6
Space group F-43m (No. 216), 40 atoms in the conventional cell
Cell: a = 7.869 Å
Ca ×4 at 0.5000 0.0000 0.0000
Eu ×4 at 0.0000 0.0000 0.0000
Ti ×4 at 0.2500 0.7500 0.7500
Nb ×4 at 0.2500 0.2500 0.7500
O ×24 at 0.0016 0.2500 0.2500
Volume 121.8 Å³ per formula unit, formation energy -747 kcal/mol
Same arrangement of atoms: CaMgEuNbO6, NaSmMnWO6, SrCeEuCrO6, KSrPrNbO6

# Relaxed crystal structures

Bi2O3
Space group Pccn (No. 56), 20 atoms in the conventional cell
Cell: a = 4.923 Å, b = 12.670 Å, c = 5.545 Å
Bi ×8 at 0.9659 0.6268 0.8173; neighbours 5 O at 2.08–2.55 Å
O ×8 at 0.3800 0.0591 0.8323; neighbours 3 Bi at 2.08–2.48 Å
O ×4 at 0.2500 0.2500 0.9928; neighbours 4 Bi at 2.16–2.55 Å
Volume 86.5 Å³ per formula unit, formation energy -136 kcal/mol

MgNi8Ti8O24
Space group P1 (No. 1), 41 atoms in the conventional cell
Cell: a = 5.524 Å, b = 8.965 Å, c = 8.978 Å, α = 68.63 °, β = 84.81 °, γ = 85.02 °
Mg ×1 at 0.3993 0.5992 0.5989; neighbours 6 O at 1.91–2.27 Å
Ti ×1 at 0.3436 0.8370 0.8241; neighbours 6 O at 1.91–2.07 Å, 1 Ni at 2.65 Å
Ti ×1 at 0.2238 0.4214 0.9292; neighbours 6 O at 1.76–2.13 Å, 1 Ti at 2.90 Å
Ti ×1 at 0.2074 0.9369 0.4112; neighbours 6 O at 1.83–2.14 Å
Ti ×1 at 0.6642 0.4182 0.4169; neighbours 6 O at 1.96–2.05 Å, 2 Ti at 2.46–2.89 Å, 1 Ni at 2.65 Å
Ti ×1 at 0.0122 0.5078 0.5088; neighbours 6 O at 1.94–2.11 Å, 1 Ti at 2.46 Å
Ti ×1 at 0.8044 0.0775 0.5731; neighbours 6 O at 1.85–2.15 Å
Ti ×1 at 0.7919 0.5816 0.0807; neighbours 6 O at 1.87–2.22 Å, 1 Ti at 2.89 Å
Ti ×1 at 0.3197 0.0765 0.0643; neighbours 6 O at 1.87–2.12 Å, 1 Ti at 2.90 Å
Ni ×1 at 0.7254 0.9297 0.9369; neighbours 6 O at 1.95–2.20 Å
Ni ×1 at 0.8056 0.8310 0.3239; neighbours 6 O at 2.00–2.21 Å
Ni ×1 at 0.8050 0.3279 0.8408; neighbours 6 O at 1.96–2.16 Å
Ni ×1 at 0.9587 0.7416 0.7354; neighbours 6 O at 2.00–2.18 Å, 1 Ti at 2.65 Å
Ni ×1 at 0.2900 0.3202 0.3199; neighbours 6 O at 1.96–2.20 Å, 1 Ti at 2.65 Å
Ni ×1 at 0.2073 0.1721 0.6783; neighbours 6 O at 2.04–2.16 Å
Ni ×1 at 0.1996 0.6820 0.1743; neighbours 6 O at 2.00–2.23 Å
>>>
The page goes on here.

We are blessed to have Cheryl Minor, an internationally recognized leader in Godly Play, managing our program and our Godly Play outreach to the Global Montessori school and the larger community.

The article is interrupted here by a data listing:
____________
# Polymorphs of Ca4IrN4 (calculated, ±7 meV/atom)

a) P-1, 135.8 Å³ per formula unit, energy above the lowest 0 meV/atom; a = 5.960 Å, b = 6.131 Å, c = 8.312 Å, α = 89.1 °, β = 72.6 °, γ = 70.3 °
   Ca: 5 to 6 N at 2.35–3.11 Å
   Ir: 4 N at 1.89–2.09 Å
   N: 1 Ir at 1.89–2.09 Å, 5 to 6 Ca at 2.35–3.11 Å

b) Pnma, 149.6 Å³ per formula unit, energy above the lowest 280 meV/atom; a = 11.203 Å, b = 3.374 Å, c = 15.829 Å
   Ca: 4 to 6 N at 2.22–2.63 Å
   Ir: 2 Ir at 3.37 Å
   N: 1 N at 1.28 Å, 5 Ca at 2.22–2.63 Å
____________
(end of the data)

In recent years we have embraced brave change by making dramatic changes to our worship space, welcoming the Global Montessori school as a partner, conducting a successful capital campaign, installing a lift, and creating a welcoming and accessible Clark Street entrance.  After years of discussion and debate, we made the move to create an online giving option which has been widely embraced especially in light of the current pandemic.

## Crystal structures (computed, ±0.04 eV per atom)

PtO2
Space group P4_2/mnm (No. 136), 6 atoms in the conventional cell
Cell: a = 4.511 Å, c = 3.148 Å
Pt ×2 at 0.5000 0.5000 0.5000; neighbours 6 O at 1.97–1.99 Å
O ×4 at 0.8091 0.1909 0.5000; neighbours 3 Pt at 1.97–1.99 Å
Volume 32.0 Å³ per formula unit, formation energy -1.64 eV per formula unit
Same arrangement of atoms: CoF2, NiF2, MnO2, PmCl2

PuPtO3
Space group P1 (No. 1), 5 atoms in the conventional cell
Cell: a = 3.880 Å, b = 3.901 Å, c = 4.581 Å, α = 79.50 °, β = 89.75 °, γ = 89.90 °
Pu ×1 at 0.4985 0.4116 0.3973; neighbours 9 O at 2.37–3.16 Å
Pt ×1 at 0.0008 0.0428 0.9766; neighbours 6 O at 1.98–2.34 Å
O ×1 at 0.0006 0.5275 0.0696; neighbours 2 Pt at 1.98–2.01 Å, 2 Pu at 2.44 Å
O ×1 at 0.5004 0.0137 0.0635; neighbours 2 Pt at 1.98 Å, 3 Pu at 2.37–3.16 Å
O ×1 at 0.9998 0.0043 0.4930; neighbours 2 Pt at 2.25–2.34 Å, 4 Pu at 2.49–3.12 Å
Volume 68.2 Å³ per formula unit, formation energy -8.07 eV per formula unit

Rh2Pt2O5
Space group Pm (No. 6), 9 atoms in the conventional cell
Cell: a = 4.616 Å, b = 2.969 Å, c = 7.814 Å, β = 102.41 °
Pt ×1 at 0.0286 0.5000 0.9855; neighbours 6 O at 1.98–2.03 Å
Pt ×1 at 0.9792 0.5000 0.4939; neighbours 2 O at 2.06 Å
Rh ×1 at 0.4217 0.0000 0.6954; neighbours 4 O at 1.97–2.03 Å
Rh ×1 at 0.3115 0.0000 0.3228; neighbours 4 O at 2.01 Å
O ×1 at 0.6188 0.5000 0.8427; neighbours 2 Rh at 1.98 Å, 1 Pt at 1.98 Å
O ×1 at 0.4107 0.5000 0.1703; neighbours 2 Rh at 2.02 Å, 1 Pt at 2.03 Å
O ×1 at 0.6810 0.0000 0.5160; neighbours 2 Rh at 2.02 Å, 2 Pt at 2.06 Å
O ×1 at 0.1137 0.0000 0.8360; neighbours 1 Rh at 1.97 Å, 2 Pt at 1.98 Å
O ×1 at 0.9348 0.0000 0.1373; neighbours 2 Pt at 2.00 Å, 1 Rh at 2.01 Å
Volume 104.6 Å³ per formula unit, formation energy -3.12 eV per formula unit

PtS2O8
Space group P2_1/c (No. 14), 44 atoms in the conventional cell
Cell: a = 8.894 Å, b = 7.989 Å, c = 9.202 Å, β = 118.31 °
Pt ×4 at 0.0392 0.5544 0.1394; neighbours 5 O at 1.94–2.14 Å, 1 Pt at 2.48 Å
S ×4 at 0.7813 0.2696 0.0342; neighbours 4 O at 1.40–1.54 Å
S ×4 at 0.2737 0.2724 0.1335; neighbours 4 O at 1.41–1.59 Å
O ×4 at 0.1480 0.9267 0.3571; neighbours 1 S at 1.54 Å, 1 Pt at 1.97 Å
O ×4 at 0.0894 0.6364 0.3800; neighbours 1 S at 1.49 Å, 1 Pt at 2.14 Å
O ×4 at 0.2168 0.6970 0.1277; neighbours 1 S at 1.52 Å, 1 Pt at 1.99 Å
O ×4 at 0.6153 0.2343 0.0071; neighbours 1 S at 1.40 Å
O ×4 at 0.2063 0.3763 0.2382; neighbours 1 S at 1.59 Å, 1 Pt at 1.94 Å
O ×4 at 0.1180 0.2578 0.9597; neighbours 1 S at 1.55 Å, 1 Pt at 1.96 Å
O ×4 at 0.3989 0.3817 0.1291; neighbours 1 S at 1.43 Å
O ×4 at 0.3161 0.1101 0.2006; neighbours 1 S at 1.41 Å
Volume 143.9 Å³ per formula unit, formation energy -10.62 eV per formula unit

ZnSm2PtO6
Space group P2_1/c (No. 14), 20 atoms in the conventional cell
Cell: a = 5.382 Å, b = 5.755 Å, c = 9.357 Å, β = 124.88 °
Sm ×4 at 0.7302 0.4269 0.2504; neighbours 9 O at 2.29–3.25 Å
Zn ×2 at 0.0000 0.0000 0.5000; neighbours 6 O at 2.04–2.11 Å
Pt ×2 at 0.5000 0.0000 0.0000; neighbours 6 O at 2.01–2.03 Å
O ×4 at 0.8593 0.0398 0.2475; neighbours 1 Pt at 2.01 Å, 1 Zn at 2.04 Å, 3 Sm at 2.29–3.25 Å
O ×4 at 0.3747 0.7008 0.0566; neighbours 1 Pt at 2.03 Å, 1 Zn at 2.11 Å, 3 Sm at 2.34–2.69 Å
O ×4 at 0.2473 0.1904 0.0542; neighbours 1 Pt at 2.02 Å, 1 Zn at 2.10 Å, 3 Sm at 2.32–2.69 Å
Volume 118.9 Å³ per formula unit, formation energy -25.06 eV per formula unit

SrPtO3
Space group Pm (No. 6), 5 atoms in the conventional cell
Cell: a = 3.968 Å, b = 3.966 Å, c = 3.970 Å, β = 92.72 °

We have remained connected to the diocese through clergy service on diocesan council, the deanery executive committee, deanery clericus and lay involvement in the deanery assembly.  Our capital campaign was done collaboratively with the diocese and connected us to efforts to build intentional Christian communities and to serve the Roxbury/Dorchester communities. 

Our outreach has focused on the Global Montessori school, the Bristol Lodge feeding program, the Mission of Hope in Haiti and the Godly Play outreach to the Latter-Day Saints community in Belmont.

When the COVID-19 crisis began, we were early adopters of online worship. This has led to exponential growth in virtual worship attendance.  Amidst the financial crunch of reduced rental income, we committed to installing a permanent live streaming system.  We have not yet grasped the implications of this dramatic shift. 

The expansion in our virtual life has us wondering how we can leverage this technology to deepen our community connections perhaps through small groups and other forms of virtual connecting which diminishes the obstacles of space and time. We are wondering how we can deepen in person connections as well   We are wondering how to help our clergy focus their time and energy most efficiently.

We are wondering if we have capacity to expand lay engagement in administrative tasks and if we can further leverage technology to that end.   We are wondering if we are doing all that we can to nurture our youth.   We are wondering if we have the capacity to extend our outreach efforts or perhaps change direction to make room for new initiatives. 

We remain committed to our spiritual identity, and liturgical worship.  We will continue to entrust the shape of the liturgy to our clergy.  We remain committed to the deep sense of community, solid administration and wise stewardship.  We will continue to be a Godly Play congregation.  We look to the future with hope and grateful anticipation. 


  • Drawing in our internet congregation in some way

  • Deepening connections through technology (small groups?)

  • Deepening in-person connections

  • Help clergy focus time and energy efficiently

  • Expand lay engagement in administrative tasks

  • Youth ministry

  • Review, contract or expand outreach, e.g. deeper community engagement, Bristol Lodge, Montessori School, Haiti, new initiatives?